
Saturday, June 1, 2024

The Best and Easiest Vegan Red-skinned Potato Salad

Red-skinned Potato Salad-Delicious and Easy to Make

The Best and Easiest Vegan Red-skinned Potato Salad has simple instructions, is a snap to assemble, and tastes grand. 

It's a recipe that's easy enough to make for family meals, and festive and fun to serve at picnics or potlucks. 

It has eye appeal, is packed with fresh flavor, and is sure to satisfy!

6 red skinned organic potatoes 

Boiled and Drained Red-skin Potatoes

1 medium sized farm-fresh zucchini

Farm Fresh Zucchini for Red-skinned Potato Salad

4 or 5 fresh organic scallions cleaned and chopped fine (use both green and white parts)

1 small bunch fresh organic Italian Parsley chopped (use leaves and stems)

Parsley, Scallions, Red-skinned Potato Salad Dressing

Note: This dish is colorful, and it's vegan whole food ingredients including red-skinned potatoes, make it healthier than mayonnaise type recipes that use yellow or russet potatoes.
Red-skinned potatoes and many whole food plant-based ingredients are good sources of both protein and fiber. They contain many antioxidants and vitamins that help your body function properly and prevent disease.

Salad Dressing

1 or 2 organic garlic cloves, minced
1⁄4 cup organic extra virgin olive oil
2 tablespoons fresh squeezed lemon juice
2 teaspoons organic apple cider vinegar
1 teaspoon maple syrup or 2 teaspoons stevia (or use fruit juice instead)
1 teaspoon organic Dijon mustard
1⁄2 teaspoon salt, and pepper and mixed Italian seasoning to taste 
What to do:
1.      Most of the nutrients in potatoes are close to the skin. I suggest you scrub potatoes well, and leave skins on. Put cleaned whole potatoes in a saucepan and add just enough water to cover all. Cover with a saucepan lid, leaving a few inches of the top exposed. Bring water to a boil and cook potatoes on medium for at least 15-20 minutes or until potatoes are still firm, but a fork can pierce them easily. Then drain.

2.    While potatoes are cooking, clean and chop one medium zucchini into bite-sized pieces. Clean and chop a small head of fresh parsley. Clean and chop fresh scallions (use yellow onion as substitute if necessary). You may chop veggies by hand or in a food processor. 

3.     In a large airtight container assemble the salad dressing ingredients which are minced garlic, olive oil, apple cider vinegar, lemon juice, maple syrup or stevia, Dijon mustard, salt, pepper, and mixed Italian seasonings. Combine with a whisk or use the side of a fork to blend.

4.    Blend potatoes, zucchini, scallions, and parsley into the salad dressing. Mix and cover. Put container in refrigerator, and let marinate for up to a day. 

If you want to include additional veggies, select colorful ones like carrots, cucumbers, radishes, red pepper, and broccoli. Just increase the amount of salad dressing you use to accommodate extra veggies. 

For informal gatherings, serve this dish in the container. If you prefer, use a serving bowl or platter. 

Vegan red-skinned potato salad tastes great with veggie burgers, or any type of sandwich lunch.

Black Bean Burger on a Whole Grain Bun with Fresh Red-skinned Potato Salad

For a high protein meal, eat potato salad at room temperature with tofu, tempeh, or chickpea salads or salad wraps.

Make-ahead meals are excellent choices for summer, especially during those times when temperatures soar, and it's too hot to cook.

Recipe for Easy and Best Red-skinned Potato Salad

Before you go, please leave a comment below.

Do you like to serve potato salad often? When you make it, what ingredients do you include? Please share your ideas below.

I appreciate each comment, but will not publish those with links. Thanks for understanding.

I'm happy to have had time off from blogging, and grateful to come back refreshed and renewed.

Wishing you a wonderful June and ...

This post has been shared at What’s for Dinner – Sunday Link up #478

This post has been shared at SENIOR SALON PIT STOP #317!

This post has been shared at Senior Salon Pit Stop 316

This post has been shared at Weekend Traffic Jam Reboot! – June 20

This post has been shared at Wonderful Wednesday Blog Hop - June 19, 2024

This post has been shared at #315-senior-salon-pit-stop

This post has been shared at Weekend-traffic-jam-reboot

This post has been shared at Salad and the TFT Blog Hop

This post has been shared at Creative Muster Link-Up Party 592

This post has been shared at What’s for Dinner? Sunday Link-up #474

(calculated results from elsewhere)
<<<
**Bonds broken and formed, calculated (gas phase, 298.15 K, bond dissociation enthalpies in kJ/mol, ±2 kJ/mol)**

O=CCC(O)C1CO1 + chloromethane, CCl → propanal, CCC=O + OC(Cl)C1CO1: ΔH -11.1 kJ/mol
  broken: C-C in O=CCC(O)C1CO1 325.0, C-Cl in chloromethane, CCl 349.7
  formed: C-C in propanal, CCC=O 349.2, C-Cl in OC(Cl)C1CO1 336.6
>>>

This post has been shared at Senior Salon Pit Stop #313



  1. I really like potato salad. This sounds like a delicious recipe. Thanks for sharing.

    1. Happy to share my favorite potato salad recipe with you. If you make it, please let me know how it came out. Happy Sunday Beth.

What follows is a table of results that someone left in the page.
~~~
Bond lengths and angles, calculated (isolated molecules, atoms numbered as in the SMILES, hydrogens last)

CC(=O)C/C=C(\O)Cc1ccc(C#N)cc1

bond: length (Å)
C1-C2: 1.499
C2=O3: 1.219
C2-C4: 1.514
C4-C5: 1.510
C5=C6: 1.341
C6-O7: 1.353
C6-C8: 1.500
C8-C9: 1.508
C9:C10: 1.394
C10:C11: 1.387
C11:C12: 1.395
C12-C13: 1.434
C13#N14: 1.158
C12:C15: 1.396
C15:C16: 1.387
C16:C9: 1.395

angle: value (degrees)
C1-C2-O3: 122.0
C1-C2-C4: 118.1
O3-C2-C4: 119.9
C2-C4-C5: 109.1
C4-C5-C6: 123.1
C5-C6-O7: 124.7
C5-C6-C8: 123.5
O7-C6-C8: 111.8
C6-C8-C9: 111.7
C8-C9-C10: 120.2
C8-C9-C16: 120.8
C10-C9-C16: 119.0
C9-C10-C11: 120.9
C10-C11-C12: 119.5

CC(=O)C/C=C(/O)Cc1ccccc1

bond: length (Å)
C1-C2: 1.505
C2=O3: 1.213
C2-C4: 1.517
C4-C5: 1.508
C5=C6: 1.337
C6-O7: 1.367
C6-C8: 1.504
C8-C9: 1.510
C9:C10: 1.397
C10:C11: 1.389
C11:C12: 1.393
C12:C13: 1.388
C13:C14: 1.394
C14:C9: 1.394

angle: value (degrees)
C1-C2-O3: 122.1
C1-C2-C4: 116.7
O3-C2-C4: 121.2
C2-C4-C5: 109.0
C4-C5-C6: 124.2
C5-C6-O7: 118.5
C5-C6-C8: 126.0
O7-C6-C8: 115.4
C6-C8-C9: 111.4
C8-C9-C10: 120.1
C8-C9-C14: 120.8
C10-C9-C14: 119.0
C9-C10-C11: 120.3
C10-C11-C12: 120.4

CC(=O)CC/C(O)=C/B(O)O

bond: length (Å)
C1-C2: 1.506
C2=O3: 1.211
C2-C4: 1.516
C4-C5: 1.526
C5-C6: 1.496
C6-O7: 1.352
C6=C8: 1.350
C8-B9: 1.535
B9-O10: 1.380
B9-O11: 1.367

angle: value (degrees)
C1-C2-O3: 121.9
C1-C2-C4: 116.1
O3-C2-C4: 121.9
C2-C4-C5: 113.0
C4-C5-C6: 111.2
C5-C6-O7: 110.9
C5-C6-C8: 124.8
O7-C6-C8: 124.3
C6-C8-B9: 123.8
C8-B9-O10: 118.5
C8-B9-O11: 125.1
O10-B9-O11: 116.4

CC(=O)CC/C(O)=C\C(=O)O

bond: length (Å)
C1-C2: 1.502
C2=O3: 1.218
C2-C4: 1.509
C4-C5: 1.526
C5-C6: 1.501
C6-O7: 1.344
C6=C8: 1.348
C8-C9: 1.454
C9=O10: 1.214
C9-O11: 1.354

angle: value (degrees)
C1-C2-O3: 121.2
C1-C2-C4: 116.7
O3-C2-C4: 122.1
C2-C4-C5: 114.6
C4-C5-C6: 113.4
C5-C6-O7: 116.5
C5-C6-C8: 125.7
O7-C6-C8: 117.8
C6-C8-C9: 123.9
C8-C9-O10: 128.2
C8-C9-O11: 110.9
O10-C9-O11: 120.9

CC(=O)CC/C(O)=C\C(F)(F)F

bond: length (Å)
C1-C2: 1.502
C2=O3: 1.217
C2-C4: 1.509
C4-C5: 1.529
C5-C6: 1.503
C6-O7: 1.347
C6=C8: 1.340
C8-C9: 1.482
C9-F10: 1.348
C9-F11: 1.352
C9-F12: 1.337

angle: value (degrees)
C1-C2-O3: 121.2
C1-C2-C4: 116.6
O3-C2-C4: 122.2
C2-C4-C5: 115.2
C4-C5-C6: 114.0
C5-C6-O7: 116.7
C5-C6-C8: 124.8
O7-C6-C8: 118.4
C6-C8-C9: 123.5
C8-C9-F10: 113.9
C8-C9-F11: 113.3
C8-C9-F12: 110.5
F10-C9-F11: 105.3
F10-C9-F12: 106.7

CC(=O)CC/C(O)=C/C(N)=O

bond: length (Å)
C1-C2: 1.505
C2=O3: 1.211
C2-C4: 1.516
C4-C5: 1.525
C5-C6: 1.494
C6-O7: 1.334
C6=C8: 1.353
C8-C9: 1.454
C9-N10: 1.355
C9=O11: 1.240

angle: value (degrees)
C1-C2-O3: 122.0
C1-C2-C4: 116.1
O3-C2-C4: 121.9
C2-C4-C5: 113.0
C4-C5-C6: 111.2
C5-C6-O7: 113.2
C5-C6-C8: 123.8
O7-C6-C8: 123.0
C6-C8-C9: 120.1
C8-C9-N10: 117.0
C8-C9-O11: 122.6
N10-C9-O11: 120.4
~~~
(end of the data)

  2. Potato salad is always one of my favorites Nancy. I love the idea of putting Dijon mustard in the dressing.

    1. Thanks Judee. Glad you had a chance to see my recipe, and if you try it, please let me know how you like it. Happy Wednesday and be well.

  3. Red-skinned potato is so good in potato salad. This recipe looks delicious!

    1. Thanks Sally. If you make the recipe please let me know how it turned out. Wishing you a happy weekend and be well.

  4. This sounds delicious! And, I love red skinned potatoes! Thanks for linking up with us!

    1. Happy the recipe sounds delicious to you and hope you'll try it. Wishing you a beautiful day Marsha and be well.

## Electron affinities of radicals, computed (gas phase, 298.15 K, ±0.03 eV)

radical,anion,electron affinity (eV)
[CH2]C(=O)Nc1ccc2nc(N(C)C)[nH]c2c1,[CH2-]C(=O)Nc1ccc2nc(N(C)C)[nH]c2c1,1.928
CC(=O)[N]c1ccc2nc(N(C)C)[nH]c2c1,CC(=O)[N-]c1ccc2nc(N(C)C)[nH]c2c1,2.407
CC(=O)Nc1ccc2c(c1)[N]C(N(C)C)=N2,CC(=O)Nc1ccc2nc(N(C)C)[n-]c2c1,2.698

  5. I always appreciate vegan recipes. Thank you!

    1. Thnks so much. Glad to help you with avegan recipe. Wishing you a beautiful day.

  6. Thank you for all the lovely and interesting vegan dishes.
    Thanks so much for participating and sharing at SSPS 315. See you again next week at

    1. Thanks Esme. My pleasure. Just love SSPS blog party and thanks again for hosting.

  7. This sounds awesome! I love red potatoes. Thanks for sharing at the What's for Dinner party. Hope to see you again at tomorrow's party!

    1. Thanks for hosting What's for Dinner-Sunday Link up. Love to show you and your readers what I've been serving at my house. Wishing you a beautiful Sunday and a fun week!
